Which lines further on have "calculated" in them? List them unchanged.

<<<
# Relaxed crystal structures (calculated, ±0.03 eV/atom)

Y2TeO6
Space group C2/c (No. 15), 72 atoms in the conventional cell
Cell: a = 16.074 Å, b = 11.029 Å, c = 5.350 Å, β = 107.12 °
Y ×8; neighbours 8 O at 2.17–2.67 Å
Y ×4; neighbours 8 O at 2.19–2.79 Å
Y ×4; neighbours 8 O at 2.31–2.40 Å
Te ×8; neighbours 5 O at 1.84–1.97 Å
O ×8; neighbours 1 Te at 1.84 Å, 2 Y at 2.31–2.34 Å
O ×8; neighbours 1 Te at 1.87 Å, 2 Y at 2.32–2.45 Å
O ×8; neighbours 1 Te at 1.87 Å, 2 Y at 2.35–2.49 Å
O ×8; neighbours 1 Te at 1.86 Å, 3 Y at 2.35–2.79 Å
O ×8; neighbours 4 Y at 2.17–2.33 Å
O ×8; neighbours 1 Te at 1.97 Å, 3 Y at 2.33–2.40 Å
Volume 113.3 Å³ per formula unit, formation energy -2.829 eV/atom

---

Y2TeO6
Space group P321 (No. 150), 27 atoms in the conventional cell
Cell: a = 9.016 Å, c = 5.164 Å
Y ×3; neighbours 6 O at 2.23–2.35 Å
Y ×3; neighbours 8 O at 2.20–3.16 Å
Te ×2; neighbours 6 O at 1.92 Å
Te ×1; neighbours 6 O at 1.91 Å
O ×6; neighbours 1 Te at 1.91 Å, 3 Y at 2.20–3.16 Å
O ×6; neighbours 1 Te at 1.92 Å, 2 Y at 2.25–2.31 Å
O ×6; neighbours 1 Te at 1.92 Å, 2 Y at 2.23–2.32 Å
Volume 121.2 Å³ per formula unit, formation energy -2.883 eV/atom
Same arrangement of atoms: Ho2TeO6, Er2TeO6

---

Yb2TeO2
Space group P-3m1 (No. 164), 5 atoms in the conventional cell
Cell: a = 3.809 Å, c = 7.111 Å
Yb ×2; neighbours 4 O at 2.23–2.26 Å, 3 Te at 3.09 Å
Te ×1; neighbours 6 Yb at 3.09 Å
O ×2; neighbours 4 Yb at 2.23–2.26 Å
Volume 89.3 Å³ per formula unit, formation energy -2.921 eV/atom
Same arrangement of atoms: Y2SeO2, Er2SeO2, Y2ClO2, V2N2S

* * *

# Relaxed crystal structures (±4 kJ/mol per atom)

### ThO2
Space group Fm-3m (No. 225), 12 atoms in the conventional cell
Cell: a = 5.568 Å
Th ×4 at 0.0000 0.0000 0.5000
O ×8 at 0.2500 0.7500 0.2500
Volume 43.2 Å³ per formula unit, formation energy -1234 kJ/mol
Same arrangement of atoms: Na2Se, PrH2, RuO2, TaH2

### ThO
Space group Fm-3m (No. 225), 8 atoms in the conventional cell
Cell: a = 5.051 Å
Th ×4 at 0.0000 0.5000 0.5000
O ×4 at 0.5000 0.0000 0.0000
Volume 32.2 Å³ per formula unit, formation energy -537 kJ/mol
Same arrangement of atoms: InSb, CsF, LaS, USe

### ThV2O7
Space group P2_1/c (No. 14), 80 atoms in the conventional cell
Cell: a = 6.971 Å, b = 7.176 Å, c = 23.499 Å, β = 104.38 °
Th ×4 at 0.0398 0.7632 0.8940
Th ×4 at 0.2888 0.2462 0.3909
V ×4 at 0.5246 0.7430 0.9396
V ×4 at 0.8637 0.2401 0.4315
V ×4 at 0.7999 0.4760 0.7508
V ×4 at 0.3102 0.5170 0.7405
O ×4 at 0.3439 0.5859 0.9020
O ×4 at 0.0148 0.4208 0.4180
O ×4 at 0.7305 0.7423 0.9150
O ×4 at 0.6247 0.2511 0.3916
O ×4 at 0.5913 0.8011 0.5125
O ×4 at 0.8723 0.2711 0.0033
O ×4 at 0.3798 0.9403 0.9259
O ×4 at 0.0014 0.0659 0.4084
O ×4 at 0.9604 0.5975 0.8004
O ×4 at 0.1592 0.5036 0.3174
O ×4 at 0.5658 0.5626 0.7522
O ×4 at 0.1883 0.7418 0.7292
O ×4 at 0.2715 0.3830 0.7945
O ×4 at 0.7667 0.5971 0.3206
Volume 142.3 Å³ per formula unit, formation energy -2810 kJ/mol


Crystal structures (calculated, from a machine-learned potential, ±5 kJ/mol per atom)

CeV2Al20
Space group Fd-3m (No. 227), 184 atoms in the conventional cell, origin choice 2
Cell: a = 14.468 Å
Ce ×8 at 0.3750 0.3750 0.3750; neighbours 16 Al at 3.13–3.20 Å
Al ×48 at 0.3750 0.3750 0.7372; neighbours 2 V at 2.56 Å, 10 Al at 2.70–2.83 Å
Al ×96 at 0.1743 0.8088 0.8088; neighbours 8 Al at 2.70–2.91 Å, 1 V at 2.79 Å, 1 Ce at 3.20 Å
Al ×16 at 0.5000 0.7500 0.7500; neighbours 2 Ce at 3.13 Å
V ×16 at 0.5000 0.2500 0.7500; neighbours 12 Al at 2.56–2.79 Å
>>>

# Relaxed crystal structures (calculated, ±0.03 eV/atom)
Crystal structures (calculated, from a machine-learned potential, ±5 kJ/mol per atom)